**Request**
Count the lines further on that hold "kcal".

**Material**
____________
Crystal structures of NaMg14Ni (calculated, machine-learned potential, ±10 kJ/mol)

1) P-6m2, 348.8 Å³ per formula unit, relative energy 0.0 kJ/mol; a = 6.311 Å, c = 10.113 Å
   Na: 12 Mg at 3.16–3.24 Å
   Mg: 10 to 12 Mg at 3.00–3.28 Å, 0 to 2 Ni at 2.93–3.16 Å, 0 to 2 Na at 3.16–3.24 Å
   Ni: 12 Mg at 2.93–3.16 Å
2) Amm2, 349.5 Å³ per formula unit, relative energy 7.1 kJ/mol; a = 10.059 Å, b = 6.342 Å, c = 10.958 Å
   Na: 10 Mg at 3.07–3.18 Å, 2 Ni at 3.18 Å
   Mg: 8 to 12 Mg at 2.99–3.31 Å, 0 to 1 Ni at 2.88–3.00 Å, 0 to 2 Na at 3.07–3.18 Å
   Ni: 8 Mg at 2.88–3.00 Å, 2 Na at 3.18 Å

---

Crystal structures of NaMg14Sb (±2 kcal/mol)

A) Amm2, 368.7 Å³ per formula unit, relative energy 0.0 kcal/mol; a = 10.389 Å, b = 6.362 Å, c = 11.156 Å
   Na: 2 Sb at 3.18 Å, 10 Mg at 3.18–3.25 Å
   Mg: 8 to 12 Mg at 3.12–3.24 Å, 0 to 2 Sb at 3.17–3.25 Å, 0 to 2 Na at 3.18–3.25 Å
   Sb: 10 Mg at 3.17–3.25 Å, 2 Na at 3.18 Å
B) P-6m2, 370.4 Å³ per formula unit, relative energy 5.8 kcal/mol; a = 6.405 Å, c = 10.426 Å
   Na: 12 Mg at 3.20–3.25 Å
   Mg: 10 to 12 Mg at 3.15–3.26 Å, 0 to 2 Na at 3.20–3.25 Å, 0 to 2 Sb at 3.17–3.20 Å
   Sb: 12 Mg at 3.17–3.20 Å

---

Crystal structures of NaMg14Si (±7 meV/atom)

a) Amm2, 356.1 Å³ per formula unit, relative energy 0 meV/atom; a = 10.219 Å, b = 6.347 Å, c = 10.983 Å
   Na: 10 Mg at 3.12–3.21 Å, 2 Si at 3.17 Å
   Mg: 8 to 12 Mg at 3.08–3.27 Å, 0 to 1 Si at 3.07–3.08 Å, 0 to 2 Na at 3.12–3.21 Å
   Si: 8 Mg at 3.07–3.08 Å, 2 Na at 3.17 Å

b) P-6m2, 356.5 Å³ per formula unit, relative energy 6 meV/atom; a = 6.337 Å, c = 10.249 Å
   Na: 12 Mg at 3.17–3.25 Å
   Mg: 10 to 12 Mg at 3.06–3.25 Å, 0 to 2 Na at 3.17–3.25 Å, 0 to 1 Si at 3.03 Å
   Si: 6 Mg at 3.03 Å

---

Crystal structures of NaMg14Sn

1) Amm2, 368.4 Å³ per formula unit, relative energy 0 meV/atom
   Na: 10 Mg at 3.17–3.25 Å, 2 Sn at 3.20 Å
   Mg: 8 to 12 Mg at 3.13–3.27 Å, 0 to 2 Sn at 3.17–3.23 Å, 0 to 2 Na at 3.17–3.25 Å
   Sn: 10 Mg at 3.17–3.23 Å, 2 Na at 3.20 Å

2) P-6m2, 369.1 Å³ per formula unit, relative energy 9 meV/atom
   Na: 12 Mg at 3.20–3.25 Å
   Mg: 10 to 12 Mg at 3.15–3.25 Å, 0 to 2 Sn at 3.15–3.20 Å, 0 to 2 Na at 3.20–3.25 Å
   Sn: 12 Mg at 3.15–3.20 Å

-----

Relaxed crystal structures (calculated, ±0.7 kcal/mol per atom)

### Ba2YbSbO6
Space group Fm-3m (No. 225), 40 atoms in the conventional cell
Cell: a = 8.333 Å
Ba ×8 at 0.2500 0.2500 0.7500; neighbours 12 O at 2.95 Å
Yb ×4 at 0.5000 0.5000 0.5000; neighbours 6 O at 2.19 Å
Sb ×4 at 0.0000 0.0000 0.0000; neighbours 6 O at 1.98 Å
O ×24 at 0.0000 0.2623 0.5000; neighbours 1 Sb at 1.98 Å, 1 Yb at 2.19 Å, 4 Ba at 2.95 Å
Volume 144.7 Å³ per formula unit, formation energy -694 kcal/mol
Same arrangement of atoms: Rb2NaPrCl6, Rb2CuCeF6, Ba2SrIrO6, K2AgAuF6

### BaZnSb4O8
Space group P-1 (No. 2), 14 atoms in the conventional cell
Cell: a = 5.081 Å, b = 6.835 Å, c = 7.246 Å, α = 106.31 °, β = 90.53 °, γ = 110.27 °
Ba ×1 at 0.0000 0.0000 0.0000; neighbours 10 O at 2.76–2.92 Å
Zn ×1 at 0.0000 0.0000 0.5000; neighbours 6 O at 2.09–2.24 Å
Sb ×2 at 0.3572 0.6996 0.6489; neighbours 3 O at 1.90–2.05 Å
Sb ×2 at 0.6418 0.3037 0.8166; neighbours 3 O at 1.90–2.00 Å
O ×2 at 0.2499 0.2397 0.7571; neighbours 1 Sb at 1.90 Å, 1 Zn at 2.14 Å, 1 Ba at 2.76 Å
O ×2 at 0.6513 0.0068 0.6861; neighbours 2 Sb at 2.00–2.05 Å, 1 Zn at 2.24 Å, 1 Ba at 2.89 Å
O ×2 at 0.0270 0.7668 0.6265; neighbours 1 Sb at 1.90 Å, 1 Zn at 2.09 Å, 1 Ba at 2.76 Å
O ×2 at 0.3913 0.7651 0.9349; neighbours 2 Sb at 1.98 Å, 2 Ba at 2.91 Å
____________

**Reply**
5